I was fortunate enough to attend WWDC 2016 this year having scored a lucky golden ticket. The week was mostly a blur, but I still had a blast and met a lot of really freaking cool people. Since I know first hand how hard it was to keep track of all the shiny new things Apple announced, I figured it would be worthwhile to point out some new technical features that you may have already forgotten about or not heard at all.

Apple open sources LZFSE

First up, Apple open sources their LZFSE compression library and command line tool. This is a welcome surprise. LZFSE was previously a no-go if you were sharing the compression payload across platforms, since it was locked down to iOS 9 and OS X 10.11 only, but now that it’s open source it can support both linux and windows, among others.

UIAutomation is deprecated

No more JavaScript, for now. This shouldn’t be too surprising with the release of XCUITests last year. It doesn’t make sense for Apple to support two methods of UI testing at the very least. I hope no one has invested too much of their time into Automation because it has been removed from Instruments in Xcode 8.

Single Sign On for tvOS

Say goodbye to Adobe Primetime (formerly Adobe Pass) for TV Everywhere. Single Sign On is a welcome addition to the platform. Users of tvOS know the struggle of authenticating each individual TV content provider app over and over again, and now we only get to do this once.

I haven’t read a lot of details on this feature yet, so my assumption is that content providers will have to opt in to this feature. We likely won’t see this feature widely used for a while, but I hope I’m proven wrong.

Official Xcode Plugins

This probably isn’t unheard news, I’m just super excited about this feature. Xcode finally has an official API for extensions. Currently it’s just limited to source editor extensions, but I have hope that this can only get better. As a bonus, you can distribute Xcode extensions on the MAS or sign them and distribute them however you want.

As an aside, if you currently support a source editor Xcode plugin through Alcatraz, then you should consider porting it over as an extension. According to Joe Groff, “Xcode 8 uses library validation. It won’t load in-process plugins anymore.” So there’s that.


Ding! This also isn’t news, but it’s worth mentioning in case you were living under a rock last week. Apple announced their new file system coming in 2017, and it sounds very promising. It’s available as a developer preview in macOS Sierra if you feel daring.

Developer Certificates available per-machine

This is wonderful news. Now that development certificates are available to each machine, rather than restricted to a single one per account, there is no need to transfer private keys between development machines. Developers will no longer get upset when someone clicks the Fix Issue button.

iCloud outside of MAS

iCloud is now available for Mac apps signed and distributed outside the Mac App Store. If you think this sounds crazy, that’s because it does. This is not a typical Apple move, but holy cow awesome. Hopefully we’ll start seeing more and more apps outside of the MAS enable iCloud sync.

CloudKit Sharing

CloudKit now supports sharing functionality. As an example, Apple showed the new sharing functionality in the Notes app on macOS. This has a lot of potential to be really great for teams and families. No family photo library sharing yet, but maybe next year.


At last, ISO8601DateFormatter exists in Foundation. For decades, date and time has plagued developers with subtle bugs. Parsing and formatting ISO 8601 dates were especially tricky because time zones. Thankfully, it only took Apple 9 developer releases to add this date formatter.

## Relaxed crystal structures (calculated, machine-learned potential, ±3 kJ/mol per atom)

LiCo3MnO8
Space group C2/m (No. 12), 26 atoms in the conventional cell
Cell: a = 9.691 Å, b = 5.584 Å, c = 5.842 Å, β = 125.14 °
Li ×2 at 0.0000 0.0000 0.0000; neighbours 6 O at 2.10–2.15 Å
Mn ×2 at 0.5000 0.5000 0.5000; neighbours 6 O at 1.89 Å
Co ×2 at 0.5000 0.0000 0.5000; neighbours 6 O at 1.89 Å
Co ×4 at 0.7500 0.2500 0.5000; neighbours 6 O at 1.87 Å
O ×4 at 0.7381 0.5000 0.7003; neighbours 2 Co at 1.87 Å, 1 Mn at 1.89 Å
O ×4 at 0.7378 0.0000 0.7016; neighbours 3 Co at 1.87–1.89 Å, 1 Li at 2.10 Å
O ×8 at 0.9857 0.2481 0.7049; neighbours 2 Co at 1.87–1.90 Å, 1 Mn at 1.89 Å, 1 Li at 2.15 Å
Volume 129.3 Å³ per formula unit, formation energy -1732 kJ/mol

Li9Co5Mn2O16
Space group Pm (No. 6), 32 atoms in the conventional cell
Cell: a = 4.955 Å, b = 2.810 Å, c = 18.536 Å, β = 94.16 °
Li ×1 at 0.5031 0.5000 0.0033; neighbours 6 O at 1.93–2.19 Å
Li ×1 at 0.6165 0.0000 0.8768; neighbours 6 O at 2.00–2.16 Å
Li ×1 at 0.7504 0.5000 0.7535; neighbours 6 O at 2.04–2.15 Å
Li ×1 at 0.8823 0.0000 0.6285; neighbours 6 O at 2.04–2.11 Å
Li ×1 at 0.0025 0.5000 0.4986; neighbours 6 O at 2.02–2.11 Å
Li ×1 at 0.3776 0.0000 0.1291; neighbours 6 O at 2.08–2.21 Å
Li ×1 at 0.2452 0.5000 0.2451; neighbours 6 O at 1.94–2.21 Å
Li ×1 at 0.1225 0.0000 0.3672; neighbours 6 O at 1.99–2.19 Å
Li ×1 at 0.8682 0.5000 0.1264; neighbours 6 O at 1.99–2.08 Å
Mn ×1 at 0.9907 0.0000 0.0024; neighbours 6 O at 1.76–2.03 Å, 2 Mn at 2.81 Å
Mn ×1 at 0.5035 0.0000 0.5003; neighbours 6 O at 1.90–1.95 Å, 2 Mn at 2.81 Å
Co ×1 at 0.1231 0.5000 0.8732; neighbours 6 O at 1.90–1.93 Å
Co ×1 at 0.2505 0.0000 0.7494; neighbours 6 O at 1.91–1.92 Å
Co ×1 at 0.3793 0.5000 0.6258; neighbours 6 O at 1.90–1.94 Å
Co ×1 at 0.6261 0.5000 0.3753; neighbours 6 O at 1.88–1.96 Å
Co ×1 at 0.7533 0.0000 0.2484; neighbours 6 O at 1.80–1.99 Å
O ×1 at 0.1687 0.5000 0.0541; neighbours 2 Mn at 1.88 Å, 4 Li at 1.96–2.18 Å
O ×1 at 0.2809 0.0000 0.9308; neighbours 2 Co at 1.90 Å, 3 Li at 2.00–2.19 Å, 1 Mn at 2.03 Å
O ×1 at 0.4069 0.5000 0.8080; neighbours 3 Co at 1.91 Å, 3 Li at 2.04–2.12 Å
O ×1 at 0.5357 0.0000 0.6842; neighbours 3 Co at 1.90–1.92 Å, 3 Li at 2.07–2.13 Å
O ×1 at 0.6705 0.5000 0.5610; neighbours 1 Co at 1.94 Å, 2 Mn at 1.95 Å, 3 Li at 2.08–2.11 Å
O ×1 at 0.0403 0.0000 0.1939; neighbours 1 Co at 1.80 Å, 5 Li at 1.94–2.13 Å
O ×1 at 0.9055 0.5000 0.3122; neighbours 3 Co at 1.88–1.95 Å, 3 Li at 2.00–2.16 Å
O ×1 at 0.7885 0.0000 0.4375; neighbours 1 Mn at 1.90 Å, 2 Co at 1.95 Å, 3 Li at 2.05–2.18 Å
O ×1 at 0.8395 0.5000 0.9374; neighbours 1 Co at 1.91 Å, 2 Mn at 1.96 Å, 3 Li at 2.07–2.14 Å
O ×1 at 0.9648 0.0000 0.8129; neighbours 3 Co at 1.91–1.93 Å, 3 Li at 2.04–2.16 Å
O ×1 at 0.0951 0.5000 0.6890; neighbours 3 Co at 1.90–1.92 Å, 3 Li at 2.04–2.15 Å
O ×1 at 0.2188 0.0000 0.5654; neighbours 1 Mn at 1.92 Å, 2 Co at 1.93 Å, 3 Li at 2.11 Å
O ×1 at 0.3350 0.5000 0.4417; neighbours 2 Mn at 1.93 Å, 1 Co at 1.96 Å, 3 Li at 2.02–2.19 Å
O ×1 at 0.7059 0.0000 0.0542; neighbours 1 Mn at 1.76 Å, 5 Li at 1.93–2.21 Å
O ×1 at 0.5794 0.5000 0.1955; neighbours 2 Co at 1.89 Å, 4 Li at 1.95–2.08 Å
O ×1 at 0.4694 0.0000 0.3190; neighbours 3 Co at 1.88–1.99 Å, 3 Li at 1.99–2.21 Å
Volume 257.4 Å³ per formula unit, formation energy -5774 kJ/mol

Li7CoMn4O12
Space group P1 (No. 1), 24 atoms in the conventional cell
Cell: a = 5.052 Å, b = 5.819 Å, c = 7.534 Å, α = 78.43 °, β = 76.87 °, γ = 71.85 °

Neural Networks, Game AI, and more

GameplayKit and Accelerate introduced a plethora of goodies for AI aficionados. GameplayKit introduces Agents, Procedural Generation, Pathfinding, Monte Carlo Simulations, and more. These new APIs aren’t limited to games and can make for some interesting solutions in other genres. For instance, the new GKQuadTree can be used to improve performance for pin clustering in MKMapView.

Accelerate also introduced Neural Network APIs. If I had to guess, this is what’s used behind the scenes for facial and object recognition in photos. The only downside of using these APIs for now, is that you’ll have to give it pre trained data.

SpriteKit and SceneKit on Watch

Thanks to my coworker, James, for pointing out how amazing adding SpriteKit and SceneKit are to apple watch developers. Prior to watchOS 3, UI elements were wholly dependent upon storyboard creation. This is no longer the case. Now you can create a programmatic UI on the watch using SpriteKit if you desire. This has huge potential for applications to innovate on this platform and I am super excited to see what great minds do with this new capability. I’m calling it, this may be the best news in all of WWDC.

If you have any feedback or corrections to share with me, please reach out to me on twitter @marksands. And if you haven’t already started watching the recorded sessions from last week, I encourage you to watch them!